Twitter Files Setting Stage for Reckoning on 2020 Election Interference

Posted on Monday, December 5, 2022
by Shane Harris

AMAC Exclusive – By Shane Harris

New Twitter owner Elon Musk set the internet ablaze Friday afternoon by suddenly announcing that, after reviewing the company’s internal documents, the public would soon learn “what really happened with the Hunter Biden story suppression by Twitter.” A few hours later, journalist Matt Taibbi (to whom Musk had presumably given the documents) released a roughly 40-tweet thread in what Musk hinted was just the first installation of “The Twitter Files.”

In the end, the series of screenshots and revelations that Taibbi published wasn’t the “smoking gun” that many conservatives had hoped would take down Big Tech, the Democratic Party, and the mainstream media in one fell swoop. But the Twitter thread nonetheless confirmed long-held suspicions about collusion between Big Tech and elected Democrats, and it proved beyond a reasonable doubt that Twitter “moderators” indeed suppressed the Hunter Biden laptop story two years ago without any reason to believe that the story was false or “Russian disinformation.” Perhaps more importantly, Musk’s courageous effort to expose censorship and election meddling has now thrust the issue back to the forefront of the national conversation, paving the way for conservatives in both the media and Congress to continue their struggle against the enemies of free speech.

Taibbi’s Twitter thread began by recounting how Twitter’s “moderation” tools, originally designed to keep content like direct threats of violence and child pornography off the site, eventually evolved into a way for Democrats to outsource censorship to Twitter’s left-wing staff. “More to review from the Biden team,” read one screenshot from October 2020, followed by a series of links that led to posts showing images from the now-infamous Hunter Biden laptop. “Handled,” came the reply a few hours later, presumably indicating that the Biden team’s request to remove the posts had been granted.

As Taibbi recounts, the suppression of the New York Post bombshell story that first broke news of the laptop was only the culmination of a years-long censorship campaign by Twitter staff. When the story was released just a few weeks before the election, internal emails show that it sent Twitter staff into a frenzy, grasping for any justification to block distribution of the article or even mention of the story. This effort resulted in the suspension of the New York Post’s entire account, as well as the account of White House Press Secretary Kayleigh McEnany and many other high-profile conservatives.

Initially, the excuse for blocking discussion of the story on Twitter was that the laptop contained “hacked materials.” The only problem, as internal company emails show, is that there was absolutely no evidence that any of the laptop’s contents were hacked. “They just freelanced it,” one employee told Taibbi. “Hacking was the excuse, but within a few hours, pretty much everyone realized that wasn’t going to hold. But no one had the guts to reverse it.”

Communications between top figures at Twitter and Democratic lawmakers in Congress soon after Twitter censored the story confirm what conservatives have long suspected – Democrats and Twitter employees knew that there was no legitimate justification to suppress the story, but Twitter plowed ahead anyway. One unexpected hero of the saga is progressive Congressman Ro Khanna of California, who wrote to Twitter General Counsel Vijaya Gadde that Twitter’s suppression of the story “seems a violation of the 1st Amendment principles… in the heat of a Presidential campaign, restricting dissemination of newspaper articles (even if NY Post is far right) seems like it will invite more backlash than it will do good.” Other Democrats warned that a “bloodbath” awaited Twitter and other Big Tech executives in hearings on Capitol Hill.

Ultimately however, Khanna kept his reservations between himself and Gadde, while other Democrats and the mainstream media continued to lend credence to the narrative that the laptop was “hacked materials” or “Russian disinformation.” The story was effectively scrubbed from the airwaves until after the election, when Twitter and multiple media outlets who attempted to discredit the story begrudgingly issued mea culpas.

An important detail missing – at least from this first chapter of “The Twitter Files” – is a direct link between Twitter employees and government actors in agencies like the FBI or the White House. We know from this tranche of screenshots that members of Biden’s campaign team requested that Twitter remove specific posts and high-profile accounts talking about the story. New York Post columnist Miranda Devine has also claimed that she has seen a sworn affidavit from the Twitter executive ultimately responsible for censoring the story that shows he had met with the FBI and other intelligence officials who had warned him “specifically of what they called a hack and leak operation, a dump of Russian disinformation” involving Hunter Biden, although that document has not been released publicly. What isn’t 100 percent clear yet is if federal bureaucrats specifically requested back in 2020 that Twitter censor the story, or if Biden White House officials – many of whom worked with Twitter to suppress the laptop story while they were on the Biden campaign – have continued to work with Twitter in their official capacity as public servants to censor information.

Those details may be well on the way, and Musk has already promised “Episode 2” of The Twitter Files in the coming days. But nonetheless, Taibbi’s reporting delivered an important bath of sunlight in confirming collusion between the Biden campaign and Twitter employees. For perhaps the first time, the public got a glimpse into the censorship machine inside a Big Tech company and was able to see the direct links between Big Tech executives and Democrat politicians.

It is also important to keep in mind that the “laptop from hell” is just one small part of a much larger story that is not confined to just Twitter. Exposing how censorship works at Twitter may be the key to revealing similar operations at Facebook, Google, and other Big Tech companies. With a new Republican majority in the House of Representatives set to take power in January, there is now clear momentum and public support for inquiries into potential First Amendment violations at Big Tech companies, as well as congressional legislation to protect online speech from political censorship. Amid other revelations about censorship campaigns taking place within the career federal bureaucracy, several congressional Republicans are already agitating for investigations.

In the years ahead, Americans may look back on this moment as the beginning of the end of Big Tech’s covert censorship regime. “The idea here is to come clean on everything that has happened in the past in order to build public trust for the future,” Musk said during a Twitter Spaces discussion on Friday shortly after Taibbi finished his reporting. So far, so good.

Shane Harris is a writer and political consultant from Southwest Ohio. You can follow him on Twitter @Shane_Harris_.

Write out the material further down again, unchanged.

# Conformers of C[Si](C)(C)[C@@H](NCc1cncs1)C(=O)N(/C=N\O)c1nnn[nH]1, computed (gas phase, atoms numbered as in the SMILES, hydrogens last, from a machine-learned potential, ±0.004 eV)

conformer: shape, energy above the lowest (eV)
1: C1-Si2-C5-N6 -28°; Si2-C5-N6-C7 -140°; C5-N6-C7-C8 -71°; N6-C7-C8-C9 96°; Si2-C5-C13-O14 81°; hydrogen bond N23-H···O14 2.06 Å, 0.000
2: C1-Si2-C5-N6 85°; Si2-C5-N6-C7 -170°; C5-N6-C7-C8 -169°; N6-C7-C8-C9 -103°; Si2-C5-C13-O14 -90°, 0.096
3: C1-Si2-C5-N6 -68°; Si2-C5-N6-C7 -99°; C5-N6-C7-C8 175°; N6-C7-C8-C9 100°; Si2-C5-C13-O14 21°; hydrogen bond N23-H···O14 2.06 Å, 0.096
4: C1-Si2-C5-N6 93°; Si2-C5-N6-C7 -67°; C5-N6-C7-C8 -67°; N6-C7-C8-C9 135°; Si2-C5-C13-O14 -73°; hydrogen bond N23-H···O14 2.05 Å, 0.109
5: C1-Si2-C5-N6 86°; Si2-C5-N6-C7 -62°; C5-N6-C7-C8 -173°; N6-C7-C8-C9 20°; Si2-C5-C13-O14 -83°; hydrogen bond N23-H···O14 2.05 Å, 0.136


Conformers, calculated (gas phase, atoms numbered as in the SMILES, hydrogens last, ±0.4 kJ/mol):

**C=C(C)[C@@H]1CCc2cc(OC[C@]34CCNC[C@@H]3OCO4)ncc21**

conformer: shape | relative energy (kJ/mol)
1: C1-C2-C4-C5 103°; C8-C9-O10-C11 -172°; C9-O10-C11-C12 -103°; O10-C11-C12-C13 54°; C11 on C12 axial; O20 on C12 equatorial; O18 on C17 equatorial | 0.00
2: C1-C2-C4-C5 100°; C8-C9-O10-C11 169°; C9-O10-C11-C12 -96°; O10-C11-C12-C13 -65° | 8.90
3: C1-C2-C4-C5 5°; C8-C9-O10-C11 173°; C9-O10-C11-C12 -98°; O10-C11-C12-C13 -65° | 10.41
4: C1-C2-C4-C5 -125°; C8-C9-O10-C11 176°; C9-O10-C11-C12 -179°; O10-C11-C12-C13 174° | 10.82
5: C1-C2-C4-C5 99°; C8-C9-O10-C11 178°; C9-O10-C11-C12 -178°; O10-C11-C12-C13 -64° | 11.91

**C=C(C)[C@@H]1CCc2cc(OC[C@]34CCNC[C@H]3OCO4)ncc21**

1: C1-C2-C4-C5 -125°; C8-C9-O10-C11 179°; C9-O10-C11-C12 178°; O10-C11-C12-C13 65° | 0.00
2: C1-C2-C4-C5 98°; C8-C9-O10-C11 -179°; C9-O10-C11-C12 180°; O10-C11-C12-C13 64°; C11 on C12 equatorial; O20 on C12 axial; O18 on C17 equatorial | 1.43
3: C1-C2-C4-C5 102°; C8-C9-O10-C11 180°; C9-O10-C11-C12 -179°; O10-C11-C12-C13 -179° | 1.86
4: C1-C2-C4-C5 100°; C8-C9-O10-C11 178°; C9-O10-C11-C12 -178°; O10-C11-C12-C13 67° | 3.20
5: C1-C2-C4-C5 101°; C8-C9-O10-C11 176°; C9-O10-C11-C12 112°; O10-C11-C12-C13 65° | 4.71

**C=C(C)[C@@H]1NCC[C@H]2CC[C@@H](OC)[C@@]2(NC(C)=O)CN1**

1: C1-C2-C4-N5 109°; C10-C11-O12-C13 -145°; C11-C14-N15-C16 65°; C14-N15-C16-C17 176° | 0.00
2: C1-C2-C4-N5 -119°; C10-C11-O12-C13 -159°; C11-C14-N15-C16 -62°; C14-N15-C16-C17 -170°; hydrogen bond N15-H···N20 2.10 Å | 1.27
3: C1-C2-C4-N5 103°; C10-C11-O12-C13 -82°; C11-C14-N15-C16 64°; C14-N15-C16-C17 177° | 6.02
4: C1-C2-C4-N5 -4°; C10-C11-O12-C13 -84°; C11-C14-N15-C16 64°; C14-N15-C16-C17 176° | 7.56
5: C1-C2-C4-N5 -119°; C10-C11-O12-C13 -142°; C11-C14-N15-C16 66°; C14-N15-C16-C17 174° | 9.59

**C=C(C)[C@@H]1NCC[C@H]2CC[C@@H](OC)[C@]2(NC(C)=O)CN1**

1: C1-C2-C4-N5 99°; C10-C11-O12-C13 -97°; C11-C14-N15-C16 -56°; C14-N15-C16-C17 -174°; hydrogen bond N15-H···N5 1.99 Å | 0.00
2: C1-C2-C4-N5 -104°; C10-C11-O12-C13 -69°; C11-C14-N15-C16 178°; C14-N15-C16-C17 175°; hydrogen bond N15-H···O12 2.07 Å; hydrogen bond N20-H···O18 2.06 Å | 8.60
3: C1-C2-C4-N5 -129°; C10-C11-O12-C13 -71°; C11-C14-N15-C16 -86°; C14-N15-C16-C17 171° | 9.32
4: C1-C2-C4-N5 8°; C10-C11-O12-C13 -71°; C11-C14-N15-C16 -173°; C14-N15-C16-C17 171°; hydrogen bond N15-H···O12 2.11 Å | 14.41
5: C1-C2-C4-N5 136°; C10-C11-O12-C13 -65°; C11-C14-N15-C16 49°; C14-N15-C16-C17 -176°; hydrogen bond N15-H···N20 2.03 Å | 18.28

**C=C(C)Cc1cc(CC(=O)c2ccccc2)cs1**

# Conformers of C[Si](C)(C)[C@@H](NCc1cncs1)C(=O)N(/C=N\O)c1nnn[nH]1, computed (gas phase, atoms numbered as in the SMILES, hydrogens last, from a machine-learned potential, ±0.004 eV)

conformer: shape, energy above the lowest (eV)
1: C1-Si2-C5-N6 -28°; Si2-C5-N6-C7 -140°; C5-N6-C7-C8 -71°; N6-C7-C8-C9 96°; Si2-C5-C13-O14 81°; hydrogen bond N23-H···O14 2.06 Å, 0.000
2: C1-Si2-C5-N6 85°; Si2-C5-N6-C7 -170°; C5-N6-C7-C8 -169°; N6-C7-C8-C9 -103°; Si2-C5-C13-O14 -90°, 0.096
3: C1-Si2-C5-N6 -68°; Si2-C5-N6-C7 -99°; C5-N6-C7-C8 175°; N6-C7-C8-C9 100°; Si2-C5-C13-O14 21°; hydrogen bond N23-H···O14 2.06 Å, 0.096
4: C1-Si2-C5-N6 93°; Si2-C5-N6-C7 -67°; C5-N6-C7-C8 -67°; N6-C7-C8-C9 135°; Si2-C5-C13-O14 -73°; hydrogen bond N23-H···O14 2.05 Å, 0.109
5: C1-Si2-C5-N6 86°; Si2-C5-N6-C7 -62°; C5-N6-C7-C8 -173°; N6-C7-C8-C9 20°; Si2-C5-C13-O14 -83°; hydrogen bond N23-H···O14 2.05 Å, 0.136


Conformers, calculated (gas phase, atoms numbered as in the SMILES, hydrogens last, ±0.4 kJ/mol):

**C=C(C)[C@@H]1CCc2cc(OC[C@]34CCNC[C@@H]3OCO4)ncc21**

conformer: shape | relative energy (kJ/mol)
1: C1-C2-C4-C5 103°; C8-C9-O10-C11 -172°; C9-O10-C11-C12 -103°; O10-C11-C12-C13 54°; C11 on C12 axial; O20 on C12 equatorial; O18 on C17 equatorial | 0.00
2: C1-C2-C4-C5 100°; C8-C9-O10-C11 169°; C9-O10-C11-C12 -96°; O10-C11-C12-C13 -65° | 8.90
3: C1-C2-C4-C5 5°; C8-C9-O10-C11 173°; C9-O10-C11-C12 -98°; O10-C11-C12-C13 -65° | 10.41
4: C1-C2-C4-C5 -125°; C8-C9-O10-C11 176°; C9-O10-C11-C12 -179°; O10-C11-C12-C13 174° | 10.82
5: C1-C2-C4-C5 99°; C8-C9-O10-C11 178°; C9-O10-C11-C12 -178°; O10-C11-C12-C13 -64° | 11.91

**C=C(C)[C@@H]1CCc2cc(OC[C@]34CCNC[C@H]3OCO4)ncc21**

1: C1-C2-C4-C5 -125°; C8-C9-O10-C11 179°; C9-O10-C11-C12 178°; O10-C11-C12-C13 65° | 0.00
2: C1-C2-C4-C5 98°; C8-C9-O10-C11 -179°; C9-O10-C11-C12 180°; O10-C11-C12-C13 64°; C11 on C12 equatorial; O20 on C12 axial; O18 on C17 equatorial | 1.43
3: C1-C2-C4-C5 102°; C8-C9-O10-C11 180°; C9-O10-C11-C12 -179°; O10-C11-C12-C13 -179° | 1.86
4: C1-C2-C4-C5 100°; C8-C9-O10-C11 178°; C9-O10-C11-C12 -178°; O10-C11-C12-C13 67° | 3.20
5: C1-C2-C4-C5 101°; C8-C9-O10-C11 176°; C9-O10-C11-C12 112°; O10-C11-C12-C13 65° | 4.71

**C=C(C)[C@@H]1NCC[C@H]2CC[C@@H](OC)[C@@]2(NC(C)=O)CN1**

1: C1-C2-C4-N5 109°; C10-C11-O12-C13 -145°; C11-C14-N15-C16 65°; C14-N15-C16-C17 176° | 0.00
2: C1-C2-C4-N5 -119°; C10-C11-O12-C13 -159°; C11-C14-N15-C16 -62°; C14-N15-C16-C17 -170°; hydrogen bond N15-H···N20 2.10 Å | 1.27
3: C1-C2-C4-N5 103°; C10-C11-O12-C13 -82°; C11-C14-N15-C16 64°; C14-N15-C16-C17 177° | 6.02
4: C1-C2-C4-N5 -4°; C10-C11-O12-C13 -84°; C11-C14-N15-C16 64°; C14-N15-C16-C17 176° | 7.56
5: C1-C2-C4-N5 -119°; C10-C11-O12-C13 -142°; C11-C14-N15-C16 66°; C14-N15-C16-C17 174° | 9.59

**C=C(C)[C@@H]1NCC[C@H]2CC[C@@H](OC)[C@]2(NC(C)=O)CN1**

1: C1-C2-C4-N5 99°; C10-C11-O12-C13 -97°; C11-C14-N15-C16 -56°; C14-N15-C16-C17 -174°; hydrogen bond N15-H···N5 1.99 Å | 0.00
2: C1-C2-C4-N5 -104°; C10-C11-O12-C13 -69°; C11-C14-N15-C16 178°; C14-N15-C16-C17 175°; hydrogen bond N15-H···O12 2.07 Å; hydrogen bond N20-H···O18 2.06 Å | 8.60
3: C1-C2-C4-N5 -129°; C10-C11-O12-C13 -71°; C11-C14-N15-C16 -86°; C14-N15-C16-C17 171° | 9.32
4: C1-C2-C4-N5 8°; C10-C11-O12-C13 -71°; C11-C14-N15-C16 -173°; C14-N15-C16-C17 171°; hydrogen bond N15-H···O12 2.11 Å | 14.41
5: C1-C2-C4-N5 136°; C10-C11-O12-C13 -65°; C11-C14-N15-C16 49°; C14-N15-C16-C17 -176°; hydrogen bond N15-H···N20 2.03 Å | 18.28

**C=C(C)Cc1cc(CC(=O)c2ccccc2)cs1**